It’s been a long road for Paul Raci. A career that started as playing a bartender with one line opposite Burt Reynolds in 1987’s Rent-A-Cop culminated today with an Oscar nomination. A career, as Raci recounts, where he’s lost so many roles he knows he’d have been perfect for but lost out to “bigger names.”
With Sound of Metal, Raci’s knowledge of sign language (his parents are both deaf) sealed the deal for him and, well, it paid off for everyone today. In Sound of Metal, Raci plays Joe, a man who lost his hearing during Vietnam and runs a substance abuse program for deaf people. Riz Ahmed (also nominated today) plays Ruben Stone, a man who plays in a heavy metal band who is rapidly losing his hearing and is a former addict, seeks help from Joe. And now that Raci is an Oscar nominee, he says he’s getting so many offers he’s been turning down roles. (Honestly, this is the kind of story that makes Oscar season worth the grind.)
Paul Raci: Hey, Mike, how are you doing?
I’m okay. But I have a feeling you are doing really well this morning.
Oh, it’s a beautiful morning. It’s raining here in Los Angeles. But I’ve never seen more beautiful rain in my life.
Were you feeling pretty good about this?
Well, it’s such a head trip watching social media. And everybody has an opinion and you’re going up and down. And I didn’t get the Globes. I didn’t get the SAG. So I’m out of the game. Now I’m back in the game! So I was feeling it could go either way. Anything could go either way, but I’m certainly gratified this morning. I can’t believe this has happened! And I’m just more than blessed.
You’ve lived with this movie a while. I remember being at the Toronto Film Festival in 2019 when it premiered. And that, especially now, seems like a very, very long time ago. And it just kept building momentum.
I know. And how long do you have to wait til you’re good, for Christ’s sake? I’m waiting and waiting, and then after 40 years of acting, “Well here, this is a great role. This could really turn into something.” Then you’ve got to wait on that. It’s just incredible. But I think it’s kind of apropos because we’re coming out of this pandemic now, I’ve got my vaccines in my arm now, I’m ready to go, and we see the light at the end of the tunnel. So. hopefully this movie can act as a unifier to us all. We have things more in common than we don’t, and hopefully that this will open some doors up, this movie.
This all does seem to follow your career a bit. This is a long way from Rent-a-Cop.
[Laughs] Oh, you’re hilarious! Yeah, me and Burt Reynolds!
Now on the cover of that DVD or whatever, they can put another Oscar nominee at the top of that one.
Hopefully, they’ll do that! Oh, you’re funny, man. Oh, that is so funny because I remember I had one line in that movie. I was the bartender and I say to Burt Reynolds, I go, “Hey, Burt, phone call.”
I’m actually looking this up. His name in that movie is Tony Church, so I’m assuming you called him Tony, not Burt…
Pasted in at this point: calculated results
____________
Calculated reaction energies (isolated molecules, 298.15 K, ±0.016 eV)

{"reaction": "ethanol, CCO + methane, C = ethane, CC + methanol, CO", "type": "exchange of groups with methane", "reaction_enthalpy_ev": 0.247}


Effects of one substituent (calculated, gas phase, 298.15 K, ±2 kJ/mol):

**Bond dissociation enthalpy**

substituent,molecule,product,bond dissociation enthalpy (kJ/mol)
isopropenyl,C=C(C)CC(NC(C)=O)OC(C)=O,C=C(C)C[CH]NC(C)=O + CC([O])=O,351
difluoromethyl,CC(=O)NC(CC(F)F)OC(C)=O,CC(=O)N[CH]CC(F)F + CC([O])=O,354
formyl,CC(=O)NC(CC=O)OC(C)=O,CC(=O)N[CH]CC=O + CC([O])=O,356
acetyl,CC(=O)CC(NC(C)=O)OC(C)=O,CC(=O)C[CH]NC(C)=O + CC([O])=O,357
trimethylsilyl,CC(=O)NC(C[Si](C)(C)C)OC(C)=O,CC(=O)N[CH]C[Si](C)(C)C + CC([O])=O,359
H,CC(=O)NC(C)OC(C)=O,C[CH]NC(C)=O + CC([O])=O,361

**Hydration of the carbonyl group with O**

substituent,molecule,product,reaction enthalpy (kJ/mol)
nitro,CC(CC=O)C[N+](=O)[O-],CC(CC(O)O)C[N+](=O)[O-],-31
formyl,CC(CC=O)CC=O,CC(CC=O)CC(O)O,-30
vinyl,C=CCC(C)CC=O,C=CCC(C)CC(O)O,-28
silyl,CC(C[SiH3])CC=O,CC(C[SiH3])CC(O)O,-28
ethyl,CCCC(C)CC=O,CCCC(C)CC(O)O,-26
ethynyl,C#CCC(C)CC=O,C#CCC(C)CC(O)O,-26
mercapto,CC(CS)CC=O,CC(CS)CC(O)O,-25
hydroxymethyl,CC(CC=O)CCO,CC(CCO)CC(O)O,-18


Calculated positions (Å) and forces (eV/Å, ±0.009), distorted molecules. Atoms in the order of the SMILES, hydrogens last

C#CCCOC(=O)/C=C/c1ccc(F)cc1

Energy above the relaxed shape: 0.614 eV

atom x y z Fx Fy Fz
C1 6.516 1.749 0.198 0.055 -0.007 -0.012
C2 5.315 1.674 0.252 0.019 0.092 0.133
C3 3.859 1.568 0.272 0.196 0.409 -1.294
C4 3.384 1.008 -1.120 -2.503 -6.056 7.949
O5 1.915 0.935 -1.037 0.315 0.728 -0.851
C6 1.329 -0.068 -0.352 0.587 0.065 -0.088
O7 1.943 -0.922 0.240 0.031 -0.060 0.008
C8 -0.139 0.038 -0.435 0.011 0.089 -0.027
C9 -0.903 -0.867 0.189 0.007 -0.037 0.038
C10 -2.364 -0.911 0.217 0.017 -0.031 0.013
C11 -2.988 -1.865 1.027 0.027 0.013 -0.008
C12 -4.372 -1.949 1.108 -0.013 0.000 -0.002
C13 -5.126 -1.065 0.360 0.042 0.028 -0.035
F14 -6.463 -1.133 0.426 -0.020 -0.003 0.001
C15 -4.548 -0.110 -0.463 -0.017 -0.026 0.031
C16 -3.166 -0.040 -0.528 -0.025 0.014 0.002
H17 7.575 1.817 0.167 0.006 -0.004 -0.008
H18 3.418 2.558 0.386 0.041 0.037 0.110
H19 3.545 0.957 1.117 -0.161 -0.213 -0.355
H20 3.644 1.527 -1.879 1.503 3.519 -5.038
H21 3.718 -0.079 -1.117 -0.099 1.434 -0.548
H22 -0.537 0.867 -1.001 -0.003 -0.012 0.000
H23 -0.386 -1.647 0.739 -0.008 0.016 -0.008
H24 -2.379 -2.548 1.604 -0.008 0.006 -0.006
H25 -4.863 -2.680 1.732 -0.005 -0.004 0.004
H26 -5.178 0.555 -1.034 0.000 0.000 0.000
H27 -2.710 0.700 -1.171 0.008 0.005 -0.009

CC(=O)OC/C=N/O

Energy above the relaxed shape: 0.292 eV

atom x y z Fx Fy Fz
C1 -2.668 -0.369 -0.708 -0.027 -0.003 -0.023
C2 -1.309 0.260 -0.712 -0.013 -0.013 0.107
O3 -0.721 0.659 -1.684 0.037 0.012 -0.049
O4 -0.806 0.327 0.536 -0.084 0.067 0.026
C5 0.489 0.946 0.641 0.448 -0.652 -1.075
C6 1.578 -0.008 0.125 0.152 1.732 6.838
N7 2.404 -0.366 1.091 -1.337 0.309 -2.565
O8 3.366 -1.210 0.533 0.319 -0.156 0.282
H9 -3.341 0.218 -0.087 0.007 -0.005 -0.006
H10 -3.044 -0.420 -1.724 0.002 -0.001 0.018
H11 -2.609 -1.367 -0.278 0.006 0.005 -0.002
H12 0.495 1.849 0.035 -0.062 0.079 0.037
H13 0.612 1.186 1.691 0.203 -0.192 -0.053
H14 1.641 -0.306 -0.826 0.305 -1.141 -3.505
H15 3.920 -1.425 1.287 0.045 -0.042 -0.027

CO[C@H](C=O)/C=C\CN

Energy above the relaxed shape: 0.604 eV

atom x y z Fx Fy Fz
C1 1.737 -0.892 -2.115 0.012 0.037 -0.009
O2 0.703 -1.618 -1.483 -0.002 -0.024 0.009
____________
Tony, yeah! “Hey Tony, phone call.” And I remember the makeup people, they made my eyebrows look like I was Groucho Marx. I was so pissed off. They made them really deep. Really deep Brown.
Was this a struggle to get this role? I’m under the impression your background and having knowledge of how to use sign language got you the part?
Yeah, they wanted it to be an authentic portrayal and so that’s why they had to cast all the deaf characters that are culturally deaf with deaf actors. It wouldn’t have worked if they’d cast people just learning sign language. So they did that right. And with my role, this guy’s a late-deafened guy; he speaks and then he gets deafened in a war.
Right, Vietnam.
They told my agent they had too many people audition and they were going to go with “a name” eventually, which has been the story of my life. That’s been the story of my life as an actor. “They’re going to go the other way, they’re going to go with a name.” So that was the word on it. And she begged them to look at the tape and they finally did. And so it worked out, but there’s so many great actors in this town. I just wonder how many times that happens to so many very, very well-qualified actors, but yet Hollywood has got to do what it’s got to do. It’s got to go with the name, with the money, and that was the fate of this movie, except Darius [Marder] refused to accept that. He kept on looking for the right person for the right role.
It has to be frustrating when you probably know in your heart of hearts that there have been previous roles that you were the best person.
I can guarantee you that in my 40-year career, 30 years out here, that has happened several times. You know you’re right for the role, you know that you can handle it, but yet, this guy’s been here before, so we got to go with the guy that’s been here before, with the name. And guys like me get relegated to the, “Hey, Tony, phone call.”
Does today feel like a culmination of all the times that happened to you? And now you’re an Oscar nominee forever.
God, I did plays in 99-seat shithole theaters that I just did it because I just wanted to be an actor. And just freezing in these cold theaters during the wintertime in Chicago. Or even ones that I did in Columbus, Ohio just a couple of years ago. God, all that stuff is now part of the work, my body of work, and it culminates with this. This is perfect. I accept!
People were very excited when your name came up this morning.
Yeah. My phone blew up, my computer blew up, my sister called crying hysterically from Chicago. Yeah, there’s been an outpouring of love. On Twitter, I’ve been watching the Twitter, people counting me out and praying for me, all these weird things. And now, the outpouring is crazy. It’s just, God, it’s just added 20 years to my life. I’m going to be here forever now!
Was there a time you almost gave up acting?
Oh, of course. I would tell my agent, “I’m tired of going in for these one-liners,” because that’s all I got. When I moved out here, my hair was short and I was trying to fit into a mold of “I want to be the dad.” I want to get a TV show like a sitcom, anything. And then there was a switch where I said, you know what, screw this. I’m going to let my hair grow. I’m going to get into a rock and roll band again. Which I did.
Yeah, I watched clips of that.
It’s a Black Sabbath tribute band. And so I just started doing things to make me happy. So I started singing again, being in a hard rock band, letting my hair grow, and screw Hollywood. And then all of a sudden they come knocking on my back door. Isn’t that weird?
I have a feeling you’re not going to have as big of a problem with getting roles as you’ve had in the past.
No. As a matter of fact, I’m turning things down! So that’s already been turning. And I was like, yeah, how about that? No more bartender roles! It’s going to be good.
‘Sound of Metal’ is currently streaming via Amazon Prime. You can contact Mike Ryan directly on Twitter.